Even if sterilisation as a permanent method of family-planning has been popular in India, the morbidity associated with its after-effects, when done badly, have also been widespread.
The Moroccan Sultan, Moulay Ismail ibn Sharif, who ruled between 1672 and 1727, is said to have fathered over 800 children from four wives and more than 500 partners. There were no contraceptives then but even now men have a very unimpressive track record of contraceptive use and even worse when it comes to sterilisation.
The latest data from the fourth round of the National Family Health Survey (NFHS-4) suggests that women continue to bear the burden of contraception, with female sterilisation accounting for 34% of total modern methods of contraception but less than 1% of men opting for a vasectomy, which is the most reliable form of birth control.
The piece is interrupted here by numbers from a calculation:
## Crystal structures (computed, machine-learned potential, ±0.03 eV/atom)

### Na6MgZr3Si4S2O24
Space group P1 (No. 1), 120 atoms in the conventional cell
Cell: a = 9.000 Å, b = 9.013 Å, c = 22.561 Å, α = 89.85 °, β = 89.41 °, γ = 60.07 °
Na: neighbours 6 to 8 O at 2.21–3.03 Å
Mg: neighbours 6 O at 1.92–2.55 Å
Zr: neighbours 6 O at 1.95–2.38 Å
Si: neighbours 4 O at 1.58–1.66 Å
S: neighbours 4 O at 1.44–1.50 Å
O: neighbours 0 to 1 S at 1.44–1.50 Å, 0 to 1 Mg at 1.92–2.55 Å, 0 to 3 Na at 2.21–3.03 Å, 0 to 1 Si at 1.58–1.66 Å, 0 to 1 Zr at 1.95–2.38 Å
Volume 528.6 Å³ per formula unit, formation energy -2.787 eV/atom

### Na2Mg2Zr6Si3S9O48
Space group P1 (No. 1), 210 atoms in the conventional cell
Cell: a = 8.808 Å, b = 15.286 Å, c = 22.502 Å, α = 89.84 °, β = 89.86 °, γ = 89.97 °
Na: neighbours 5 to 6 O at 2.25–2.94 Å
Mg: neighbours 6 O at 1.88–2.30 Å
Zr: neighbours 6 O at 1.87–2.25 Å
Si: neighbours 4 O at 1.55–1.68 Å
S: neighbours 4 O at 1.44–1.51 Å
O: neighbours 0 to 1 Si at 1.55–1.68 Å, 0 to 1 Mg at 1.88–2.30 Å, 0 to 1 Na at 2.25–2.94 Å, 0 to 1 Zr at 1.87–2.25 Å, 0 to 1 S at 1.44–1.51 Å
Volume 1009.9 Å³ per formula unit, formation energy -2.469 eV/atom

### Na2Mg5Sn3S12O48
Space group P1 (No. 1), 210 atoms in the conventional cell
Cell: a = 8.422 Å, b = 14.587 Å, c = 22.086 Å, α = 90.07 °, β = 90.06 °, γ = 90.03 °
Na: neighbours 6 O at 2.34–2.81 Å
Mg: neighbours 6 O at 1.98–2.15 Å
Sn: neighbours 6 O at 1.98–2.07 Å
S: neighbours 4 O at 1.42–1.54 Å
O: neighbours 1 S at 1.42–1.54 Å, 0 to 1 Mg at 1.98–2.15 Å, 0 to 1 Sn at 1.98–2.07 Å, 0 to 1 Na at 2.34–2.81 Å
Volume 904.5 Å³ per formula unit, formation energy -1.937 eV/atom

### Na2Mg3SnS6O24
Space group P3 (No. 143), 108 atoms in the conventional cell
Cell: a = 8.537 Å, c = 21.881 Å
Na ×1 at 0.3333 0.6667 0.5056
Na ×1 at 0.3333 0.6667 0.0038
Na ×1 at 0.0000 0.0000 0.8297
Na ×1 at 0.0000 0.0000 0.3359
Na ×1 at 0.6667 0.3333 0.1742
Na ×1 at 0.6667 0.3333 0.6601
Mg ×1 at 0.3333 0.6667 0.6421
Mg ×1 at 0.3333 0.6667 0.1472
Mg ×1 at 0.0000 0.0000 0.6808
Mg ×1 at 0.0000 0.0000 0.1884
Mg ×1 at 0.0000 0.0000 0.9809
Mg ×1 at 0.0000 0.0000 0.4836
Mg ×1 at 0.6667 0.3333 0.5206
Mg ×1 at 0.6667 0.3333 0.3158
Mg ×1 at 0.6667 0.3333 0.8076
Sn ×1 at 0.3333 0.6667 0.3535
Sn ×1 at 0.3333 0.6667 0.8480
Sn ×1 at 0.6667 0.3333 0.0211
S ×3 at 0.6299 0.6674 0.2483
S ×3 at 0.6330 0.9616 0.7502
S ×3 at 0.2978 0.0020 0.5836
S ×3 at 0.2930 0.2949 0.0814
S ×3 at 0.9626 0.3369 0.9155
S ×3 at 0.9596 0.6294 0.4151
O ×3 at 0.5475 0.6963 0.3047
O ×3 at 0.5600 0.8614 0.8119
O ×3 at 0.1529 0.6784 0.7016
O ×3 at 0.1359 0.4690 0.1944
O ×3 at 0.2038 0.0005 0.6398
O ×3 at 0.2005 0.1942 0.1350
O ×3 at 0.7889 0.9903 0.0245
O ×3 at 0.7867 0.8113 0.5293
O ×3 at 0.8829 0.3607 0.9735
O ×3 at 0.8712 0.5250 0.4687
O ×3 at 0.4544 0.3208 0.3584
O ×3 at 0.4719 0.1415 0.8634
O ×3 at 0.3610 0.5039 0.4139
O ×3 at 0.3564 0.8540 0.9150
O ×3 at 0.3408 0.8553 0.5861
O ×3 at 0.3324 0.4816 0.0829
O ×3 at 0.9976 0.8168 0.7502
O ×3 at 0.0027 0.1849 0.2474
O ×3 at 0.9807 0.1776 0.9195
O ×3 at 0.9930 0.8136 0.4178
O ×3 at 0.7008 0.1748 0.0816
O ×3 at 0.7089 0.5329 0.5810
O ×3 at 0.6261 0.4954 0.2524
O ×3 at 0.6213 0.1261 0.7531
Volume 460.3 Å³ per formula unit, formation energy -2.030 eV/atom

### Na6Mg7SnS12O48
Space group P1 (No. 1), 222 atoms in the conventional cell
Cell: a = 8.591 Å, b = 14.915 Å, c = 21.721 Å, α = 90.03 °, β = 90.11 °, γ = 90.01 °
Na: neighbours 6 to 9 O at 2.29–3.03 Å
Mg: neighbours 6 O at 1.97–2.15 Å
The data for 15 states and union territories shows that not a single vasectomy was done in Tamil Nadu, Puducherry, Goa and Andaman and Nicobar Islands in 2005-2006, when the third round of NFHS was conducted. In Karnataka, Andhra Pradesh, West Bengal, Bihar and Tripura, just about 0.1% of men had undergone vasectomy. In almost all states and UTs for which data has been released, less than 1% of the population had undergone vasectomy; Sikkim was the only exception with 3.4% – 1.6% in urban areas and 4.3% in rural areas. Yet, even this was less than NFHS-3 figures where the overall fraction was 4.5%.
A study conducted by Emily Jane Sullivan of London School of Hygiene and Tropical Medicines on “Motivation and barriers to vasectomy in low and middle income countries: A literature review” (PPTX) in 2014 highlighted some interesting myths and beliefs surrounding vasectomy. The most common were that it would impact the virility of men as it meant castration, and loss of authority in family and community circles. Even many among those who genuinely volunteered were ridiculed or turned away by the providers. Women, too, sometimes opposed vasectomy for the fear of men seeking other partners.
The minuscule number of men who actually opt for vasectomy do it primarily for economic reasons, if they have more than the desired number of children, and sometimes if the wife’s health does not allow her to undergo tubectomy or adopt any other form of contraception. Some men also believed it would improve their love-life with their wives and other partners. The role of the spouse here is also significant. In certain cases, the wife permits the husband to undergo vasectomy because she is aware of his partners outside marriage and does not want him to procreate.
Vasectomy is a simple surgical procedure performed under local anaesthesia. It is more effective, cheaper and requires less than day’s rest following the procedure, unlike with tubectomy. Despite this, only 3% of men using modern methods of contraception opt for vasectomy globally. This number is at 1% in low- and middle-income countries. Only six countries in the world have higher rates of vasectomy than tubectomy, with Canada leading at 22%.
Sullivan’s study was based on literature published between 1980 and 2014 from Iran, Kenya, Mexico, Nepal, Nigeria, Philippines, Rwanda, Sri Lanka, Tanzania, Bangladesh, Costa Rica, Ghana, Guatemala and India.
Even if sterilisation as a permanent method of family-planning has been popular in India, the morbidity associated with its after-effects, when done badly, have also been widespread. Shaken by the death of over a dozen women during a tubectomy camp in Chhattisgarh in 2014, the government has now decided to focus more on promoting vasectomies and announced that no special sterilisation camps, either by the government or private sector, will be allowed, and that all such procedures will be made available at designated health facilities on fixed days throughout the year.
[calculated results, not part of this page]
~~~
Crystal structures of MgNiMn4O8 (calculated, from a machine-learned potential, ±9 kJ/mol)

A) P-1, 146.7 Å³ per formula unit, relative energy 23.7 kJ/mol; a = 5.792 Å, b = 5.831 Å, c = 5.897 Å, α = 93.6 °, β = 117.1 °, γ = 118.0 °
   Mg: 6 O at 2.04–2.28 Å
   Mn: 6 O at 1.90–2.27 Å
   Ni: 6 O at 2.00–2.06 Å
   O: 2 to 4 Mn at 1.90–2.27 Å, 0 to 1 Ni at 2.00–2.06 Å, 0 to 1 Mg at 2.04–2.28 Å
B) P-1, 147.9 Å³ per formula unit, relative energy 0.0 kJ/mol; a = 5.700 Å, b = 5.936 Å, c = 5.955 Å, α = 118.9 °, β = 91.1 °, γ = 117.9 °
   Mg: 6 O at 2.09–2.17 Å
   Mn: 6 O at 1.90–2.24 Å
   Ni: 6 O at 2.04–2.20 Å
   O: 2 to 4 Mn at 1.90–2.24 Å, 0 to 1 Ni at 2.04–2.20 Å, 0 to 1 Mg at 2.09–2.17 Å


## Relaxed crystal structures (computed, from a machine-learned potential, ±1.5 kcal/mol per atom)

ZrPtGa
Space group P-62m (No. 189), 9 atoms in the conventional cell
Cell: a = 7.090 Å, c = 3.572 Å
Zr ×3 at 0.3980 0.3980 0.5000
Ga ×3 at 0.7360 0.7360 0.0000
Pt ×2 at 0.6667 0.3333 0.0000
Pt ×1 at 0.0000 0.0000 0.5000
Volume 51.8 Å³ per formula unit, formation energy -72 kcal/mol

Zr6Pt7Ga16
Space group Fm-3m (No. 225), 116 atoms in the conventional cell
Cell: a = 12.349 Å
Zr ×24 at 0.5000 0.0000 0.6915
Ga ×32 at 0.6212 0.1212 0.8788
Ga ×32 at 0.3414 0.8414 0.6586
Pt ×4 at 0.0000 0.0000 0.5000
Pt ×24 at 0.7500 0.2500 0.0000
Volume 470.8 Å³ per formula unit, formation energy -505 kcal/mol
Same arrangement of atoms: Zr6Rh7Ga16, Hf6Pd7Ga16

PuGa6
Space group P4/nbm (No. 125), 14 atoms in the conventional cell, origin choice 2
Cell: a = 5.891 Å, c = 7.581 Å
Pu ×2 at 0.7500 0.2500 0.0000
Ga ×8 at 0.5643 0.0643 0.3505
Ga ×4 at 0.2500 0.2500 0.1598
Volume 131.5 Å³ per formula unit, formation energy -53 kcal/mol
Same arrangement of atoms: YbGa6

PuGa3
Space group R-3m (No. 166), 48 atoms in the conventional cell
Cell: a = 6.091 Å, c = 28.204 Å
Pu ×6 at 0.6667 0.3333 0.6220
Pu ×6 at 0.6667 0.3333 0.4617
Ga ×18 at 0.1667 0.8333 0.6248
Ga ×18 at 0.3006 0.1503 0.5418
Volume 75.5 Å³ per formula unit, formation energy -50 kcal/mol

PuGa4
Space group Imma (No. 74), 20 atoms in the conventional cell
Cell: a = 4.362 Å, b = 6.205 Å, c = 13.656 Å
Pu ×4 at 0.0000 0.7500 0.8878
Ga ×4 at 0.5000 0.5000 0.0000
Ga ×4 at 0.5000 0.2500 0.6074
Ga ×8 at 0.0000 0.0302 0.6986
Volume 92.4 Å³ per formula unit, formation energy -52 kcal/mol

PuRhGa
Space group P-62m (No. 189), 9 atoms in the conventional cell
Cell: a = 6.953 Å, c = 4.012 Å
Pu ×3 at 0.0000 0.4171 0.0000
Ga ×3 at 0.0000 0.7583 0.5000
Rh ×2 at 0.3333 0.6667 0.5000
Rh ×1 at 0.0000 0.0000 0.0000
Volume 56.0 Å³ per formula unit, formation energy -53 kcal/mol
Same arrangement of atoms: ThPtAl, NdPdAl

RbGa7
Space group R-3m (No. 166), 48 atoms in the conventional cell
Cell: a = 6.611 Å, c = 28.392 Å
Rb ×6 at 0.0000 0.0000 0.1955
Ga ×6 at 0.3333 0.6667 0.1227
Ga ×18 at 0.8669 0.1331 0.3146
Ga ×18 at 0.1399 0.8601 0.0776
Volume 179.1 Å³ per formula unit, formation energy -24 kcal/mol

Rb3Ga
Space group I4/mmm (No. 139), 8 atoms in the conventional cell
Cell: a = 6.369 Å, c = 10.252 Å
Rb ×4 at 0.5000 0.0000 0.7500
Rb ×2 at 0.0000 0.0000 0.5000
Ga ×2 at 0.0000 0.0000 0.0000
Volume 208.0 Å³ per formula unit, formation energy 21 kcal/mol
~~~
The government has also increased the basket of contraceptives by offering injectables, progesterone-only pills (POP), and once-a-week non-steroidal birth control pills that will be rolled out from April 1. “We want the woman to decide when she wants to have a child and which contraceptive suits her best,” Union Health Minister J.P. Nadda announced at the Fourth International Conference on Family Planning held during January 25-28, 2016. The injectable contraceptives had been pending approval for the past 15 years following opposition by women’s groups over its side-effects.
While the government’s efforts tend to encourage women to opt for delaying and spacing births instead of restricting their family size, it is already providing sterilisation facilities on fixed days at Primary Health Centres with the help of dedicated mobile teams through the year. This eliminates the need to conduct camps, and ensure safe and immediately accessible options are available for those who want to avail it. The beneficiaries will also be provided drop-back services.
S** education
However, an issue lies with the government’s ambitious campaign on family planning that is to be rolled out in a couple months, with words like ‘sex’ and ‘intercourse’ having been left out of advertisements targeted at adolescents. “We are just being sensitive to faiths and not censoring. The idea is to engage with more and more people,” says Feroz Abbas Khan, the producer.
Khan believes he has gone “far” in Saathiya, a game for adolescents integrated into Main Kuch Bhi Kar Sakti Hoon (‘I, a woman, can do anything’), a TV show produced by the Population Foundation of India, which holds discussions on adolescent issues by bringing together boys and girls – the sort of forum not usually possible in rural settings. When one of his clips was reviewed by the health ministry, he was asked to replace the word sambhog (intercourse) with sharirik sambandh (physical relations). But Khan had no issues with this because it was meant for Doordarshan, a government-funded public service broadcaster.
“In our short films, we have challenged the hierarchy and patriarchy in some way. But all this was done after thorough research in the rural settings and we found that the youth were ready to open up,’’ he said. Episodes from the show explore health issues in the context of each person’s cultural norms.
The government also intends to pay special attention to two ‘red states’, Uttar Pradesh and Bihar, which pull down the national average on all social indicators. Twenty-four states and UTs – or 50% of the country’s population – have reached the total fertility rate of 2.1 or less but it continues to be very high in Bihar (3.4) and Uttar Pradesh (3.1). The aim is to help these states reach 2.1 by 2019.
+++
## Crystal structures (calculated, machine-learned potential, ±0.03 eV per atom)

SnW18O54
Space group P1 (No. 1), 146 atoms in the conventional cell
Cell: a = 7.287 Å, b = 12.733 Å, c = 23.117 Å, α = 89.98 °, β = 89.98 °, γ = 89.99 °
Sn: neighbours 4 O at 2.14–2.70 Å
W: neighbours 6 O at 1.74–2.20 Å
O: neighbours 2 W at 1.74–2.20 Å, 0 to 1 Sn at 2.14–2.70 Å
Volume 1072.5 Å³ per formula unit, formation energy -157.60 eV per formula unit

---

Na11Ti10O21
Space group P-1 (No. 2), 84 atoms in the conventional cell
Cell: a = 5.604 Å, b = 9.164 Å, c = 18.401 Å, α = 89.82 °, β = 82.97 °, γ = 74.02 °
Na ×2 at 0.1537 0.1423 0.8534; neighbours 6 O at 2.24–2.43 Å
Na ×2 at 0.9994 0.3441 0.9983; neighbours 6 O at 2.26–2.42 Å
Na ×2 at 0.2886 0.2814 0.7153; neighbours 6 O at 2.36–2.41 Å
Na ×2 at 0.1497 0.4715 0.8553; neighbours 6 O at 2.25–2.42 Å
Na ×2 at 0.4239 0.4256 0.5731; neighbours 6 O at 2.33–2.43 Å
Na ×2 at 0.2923 0.6179 0.7147; neighbours 6 O at 2.30–2.37 Å
Na ×2 at 0.1393 0.8064 0.8578; neighbours 6 O at 2.31–2.54 Å
Na ×2 at 0.5721 0.9045 0.9285; neighbours 6 O at 2.23–2.25 Å
Na ×2 at 0.4292 0.7590 0.5705; neighbours 6 O at 2.32–2.40 Å
Na ×2 at 0.2875 0.9519 0.7104; neighbours 6 O at 2.28–2.42 Å
Na ×2 at 0.4346 0.0916 0.5708; neighbours 6 O at 2.32–2.38 Å
Ti ×1 at 0.0000 0.0000 0.0000; neighbours 6 O at 2.21–2.47 Å
Ti ×2 at 0.5616 0.2284 0.9320; neighbours 6 O at 1.83–2.19 Å
Ti ×2 at 0.7124 0.3807 0.7883; neighbours 6 O at 1.94–2.13 Å
Ti ×2 at 0.5691 0.5796 0.9274; neighbours 6 O at 1.91–2.17 Å
Ti ×2 at 0.8578 0.5251 0.6429; neighbours 6 O at 1.99–2.11 Å
Ti ×2 at 0.7112 0.7173 0.7851; neighbours 6 O at 1.94–2.10 Å
Ti ×2 at 0.8589 0.8502 0.6473; neighbours 6 O at 2.02–2.14 Å
Ti ×2 at 0.0031 0.6718 0.5003; neighbours 6 O at 1.98–2.15 Å
Ti ×2 at 0.7254 0.0456 0.7887; neighbours 6 O at 1.97–2.16 Å
Ti ×2 at 0.8590 0.1902 0.6419; neighbours 6 O at 2.00–2.11 Å
Ti ×1 at 0.0000 0.0000 0.5000; neighbours 6 O at 2.00–2.11 Å
O ×2 at 0.3144 0.1362 0.9594; neighbours 2 Ti at 1.83–2.47 Å, 4 Na at 2.23–2.26 Å
O ×2 at 0.3443 0.4420 0.9639; neighbours 3 Ti at 2.04–2.11 Å, 3 Na at 2.37 Å
O ×2 at 0.4756 0.2520 0.8261; neighbours 3 Ti at 2.06–2.08 Å, 3 Na at 2.30–2.39 Å
O ×2 at 0.8077 0.3640 0.8867; neighbours 3 Ti at 1.94–2.19 Å, 3 Na at 2.40–2.41 Å
O ×2 at 0.4667 0.5922 0.8226; neighbours 3 Ti at 2.07–2.09 Å, 3 Na at 2.30–2.36 Å
O ×2 at 0.2921 0.7822 0.9742; neighbours 3 Ti at 1.99–2.21 Å, 3 Na at 2.25–2.39 Å
O ×2 at 0.6161 0.3960 0.6841; neighbours 3 Ti at 2.05–2.11 Å, 3 Na at 2.34–2.40 Å
O ×2 at 0.9534 0.5113 0.7439; neighbours 3 Ti at 1.99–2.13 Å, 3 Na at 2.37–2.42 Å
O ×2 at 0.8194 0.6742 0.8879; neighbours 2 Ti at 1.91–2.06 Å, 4 Na at 2.25–2.44 Å
O ×2 at 0.7653 0.5324 0.5397; neighbours 3 Ti at 2.02–2.15 Å, 3 Na at 2.40–2.43 Å
O ×2 at 0.6110 0.7308 0.6785; neighbours 3 Ti at 2.02–2.10 Å, 3 Na at 2.32 Å
O ×2 at 0.4931 0.9197 0.8111; neighbours 2 Ti at 1.94–1.97 Å, 4 Na at 2.25–2.54 Å
O ×2 at 0.8388 0.0430 0.8959; neighbours 3 Ti at 2.01–2.21 Å, 3 Na at 2.24–2.40 Å
O ×2 at 0.1031 0.6514 0.6059; neighbours 3 Ti at 2.04–2.08 Å, 3 Na at 2.33–2.36 Å
O ×2 at 0.9711 0.8365 0.7481; neighbours 3 Ti at 2.02–2.11 Å, 3 Na at 2.31–2.34 Å
O ×2 at 0.9018 0.6900 0.3932; neighbours 3 Ti at 2.00–2.11 Å, 3 Na at 2.36 Å
O ×2 at 0.6304 0.0616 0.6782; neighbours 3 Ti at 2.02–2.16 Å, 3 Na at 2.36–2.42 Å
O ×2 at 0.7621 0.8652 0.5377; neighbours 3 Ti at 1.98–2.14 Å, 3 Na at 2.35–2.38 Å
O ×2 at 0.1010 0.9799 0.6011; neighbours 3 Ti at 2.00–2.14 Å, 3 Na at 2.35–2.38 Å
+++
The article goes on here.
According to NFHS-4, close to 60% of births in India (16 million) have birth intervals of less than six months; 24% (6.5 million) are third or more in the order of births; and 6.3% (1.7 million) are in the age group of 15-19 years. Even worse, the overall contraceptive use is just about 52% (i.e. of the population using it) while 21.3% reported an unmet need.